TESI 5: Lesson Plan
Comparing the Density of Iron
Paula McElroy
1. Students will use scientific measuring tools.
2. Students will collect and use scientific data.
3. Students will determine the density of 4 different objects.
4. Students will use their data to explain why objects have similar/ different densities even though they are both made of iron.
5. Students will use technology to answer questions.
Length of Lesson: 2-3 days
Prior Knowledge:
This is a unit designed to use early in the year, not only to discuss the composition or iron and taconite, but most importantly to have students practice taking measurements and using data to answer questions. Students will need to know how to use displacement to get the volume of an irregular solid. Students will also need to be familiar with the density formula. In addition, students will need access to a computer for a short time to answer a few basic research questions.
1. At least 2 different samples of taconite and iron ore per group.
2. Balance
3. Graduated cylinder
4. 250-500 ml beaker
5. Calculator
1. Hand out samples (2 taconite and 2 iron ore) to each student group. Preferably of different shapes and sizes.
2. Have students label each of their samples
<<<
Crystal structures (calculated, ±0.03 eV per atom)

### Li2CrV3O8
Space group C2/c (No. 15), 56 atoms in the conventional cell
Cell: a = 10.118 Å, b = 5.790 Å, c = 10.176 Å, β = 110.55 °
Li ×8 at 0.3125 0.7560 0.1874; neighbours 4 O at 1.95–1.96 Å
V ×4 at 0.0000 0.5000 0.0000; neighbours 6 O at 1.97–2.03 Å
V ×4 at 0.0000 0.0000 0.0000; neighbours 6 O at 1.88–1.97 Å
V ×4 at 0.2500 0.7500 0.5000; neighbours 6 O at 1.88–1.97 Å
Cr ×4 at 0.5000 0.7347 0.7500; neighbours 6 O at 1.97–2.00 Å
O ×8 at 0.3781 0.7497 0.3916; neighbours 1 Li at 1.95 Å, 3 V at 1.97 Å
O ×8 at 0.1054 0.2361 0.6177; neighbours 2 V at 1.88–2.00 Å, 1 Li at 1.96 Å, 1 Cr at 1.99 Å
O ×8 at 0.3789 0.5133 0.6143; neighbours 1 Li at 1.95 Å, 2 V at 1.97 Å, 1 Cr at 1.97 Å
O ×8 at 0.8755 0.5353 0.1174; neighbours 2 V at 1.88–2.03 Å, 1 Li at 1.96 Å, 1 Cr at 2.00 Å
Volume 139.6 Å³ per formula unit, formation energy -34.78 eV per formula unit

### Li3Cr3VO8
Space group C2/m (No. 12), 30 atoms in the conventional cell
Cell: a = 9.954 Å, b = 5.821 Å, c = 5.876 Å, β = 125.23 °
Li ×4 at 0.7500 0.7500 0.5000; neighbours 6 O at 2.09–2.15 Å
Li ×2 at 0.5000 0.5000 0.5000; neighbours 6 O at 2.09–2.15 Å
V ×2 at 0.5000 0.5000 0.0000; neighbours 6 O at 1.88–1.94 Å
Cr ×4 at 0.2500 0.7500 0.0000; neighbours 6 O at 1.98–2.01 Å
Cr ×2 at 0.0000 0.5000 0.0000; neighbours 6 O at 1.98 Å
O ×4 at 0.7562 0.5000 0.7758; neighbours 3 Cr at 1.98 Å, 3 Li at 2.09–2.15 Å
O ×8 at 0.0065 0.2447 0.7812; neighbours 1 V at 1.94 Å, 2 Cr at 1.98 Å, 2 Li at 2.09–2.15 Å
O ×4 at 0.2688 0.5000 0.7849; neighbours 1 V at 1.88 Å, 2 Cr at 2.01 Å, 2 Li at 2.14 Å
Volume 139.1 Å³ per formula unit, formation energy -35.87 eV per formula unit

### Li3Cr2V3O10
Space group P-1 (No. 2), 18 atoms in the conventional cell
Cell: a = 4.987 Å, b = 5.037 Å, c = 7.641 Å, α = 73.06 °, β = 73.90 °, γ = 79.26 °
Li ×1 at 0.0000 0.5000 0.5000; neighbours 6 O at 1.94–2.32 Å
Li ×2 at 0.5060 0.7844 0.4328; neighbours 6 O at 1.93–2.39 Å
V ×1 at 0.5000 0.0000 0.0000; neighbours 6 O at 1.96–2.07 Å
V ×2 at 0.9939 0.3206 0.8799; neighbours 6 O at 1.81–2.23 Å
Cr ×2 at 0.0127 0.8957 0.6910; neighbours 6 O at 1.90–2.07 Å
O ×2 at 0.2340 0.9663 0.8628; neighbours 3 V at 1.96–2.23 Å, 1 Cr at 2.07 Å, 1 Li at 2.39 Å
O ×2 at 0.7987 0.6749 0.9395; neighbours 3 V at 1.95–2.07 Å, 1 Cr at 2.02 Å
O ×2 at 0.7787 0.8818 0.5336; neighbours 2 Cr at 1.90–1.92 Å, 3 Li at 1.93–2.08 Å
O ×2 at 0.2490 0.7734 0.2234; neighbours 2 V at 1.81–2.00 Å, 1 Cr at 2.06 Å, 2 Li at 2.32 Å
O ×2 at 0.2110 0.5303 0.6699; neighbours 1 V at 1.83 Å, 3 Li at 1.94–2.23 Å, 1 Cr at 1.95 Å
Volume 175.2 Å³ per formula unit, formation energy -42.89 eV per formula unit

### Li3Cr4VO8
Space group C2/m (No. 12), 32 atoms in the conventional cell
Cell: a = 10.309 Å, b = 5.774 Å, c = 5.763 Å, β = 123.46 °
Li ×4 at 0.7500 0.2500 0.5000; neighbours 6 O at 2.09–2.28 Å
Li ×2 at 0.0000 0.0000 0.0000; neighbours 6 O at 2.02–2.21 Å
V ×2 at 0.0000 0.5000 0.5000; neighbours 6 O at 2.06–2.09 Å
Cr ×2 at 0.5000 0.0000 0.0000; neighbours 6 O at 2.00–2.02 Å
Cr ×2 at 0.0000 0.0000 0.5000; neighbours 6 O at 2.07–2.31 Å
Cr ×4 at 0.7500 0.2500 0.0000; neighbours 6 O at 1.99–2.02 Å
O ×4 at 0.7571 0.5000 0.2447; neighbours 2 Cr at 1.99 Å, 1 V at 2.09 Å, 3 Li at 2.09–2.21 Å
O ×8 at 0.5151 0.7503 0.7701; neighbours 3 Cr at 2.02–2.07 Å, 2 Li at 2.02–2.28 Å, 1 V at 2.06 Å
O ×4 at 0.7320 0.0000 0.2218; neighbours 4 Cr at 2.00–2.31 Å, 2 Li at 2.09 Å
Volume 143.1 Å³ per formula unit, formation energy -36.24 eV per formula unit
>>>
3. Have students mass each of their samples and record their results in their lab sheet (see attached).
4. Have students determine the volume of each sample using displacement and record their results (see attached).
5. Have students go to the computer web sites to determine the make-up of each of their samples and record the information they find in their lab sheet (see attached). www.cleveland-cliffs.com/products/ and http://webmineral.com/data/hematite.shtml
6. Have students answer the critical thinking questions in their lab sheets (see attached).
Students will be assessed based primarily on the lab sheet they turn in at the end of the lesson. In addition, participation, lab safety, and computer etiquette will be used to determine on overall participation grade worth mo more than 25%.
State Standards: High School Science
II.1.1 – Justify plans or explanations on a theoretical or empirical basis.
II.1.2 – Describe some general limitations of scientific knowledge.
II.1.3 – Show how common themes of science, mathematics, and technology apply in real-world contexts.
IV.1.3.1 – Explain how elements differ in terms of the structural parts and electrical charges of atoms.
V.1.3.1 – Explain how common objects are made from earth materials and why earth materials are conserved and recycled.
I.1.2.2 – Design and conduct scientific investigations.
Applied Science: Comparing the Density of Iron Lab
To accurately measure the density of several objects and then use that data to answer questions about it composition.
/*
Crystal structures (computed, machine-learned potential, ±5 kJ/mol per atom)

### Sc2PdAl
Space group Fm-3m (No. 225), 16 atoms in the conventional cell
Cell: a = 6.677 Å
Sc ×8 at 0.7500 0.7500 0.2500; neighbours 4 Pd at 2.89 Å, 4 Al at 2.89 Å, 6 Sc at 3.34 Å
Al ×4 at 0.5000 0.0000 0.0000; neighbours 8 Sc at 2.89 Å
Pd ×4 at 0.5000 0.0000 0.5000; neighbours 8 Sc at 2.89 Å
Volume 74.4 Å³ per formula unit, formation energy -250 kJ/mol
Same arrangement of atoms: La2AgTl, BeRh2Si, Gd2AgGa, Yb2TlSn

### TbPdAl
Space group Pnma (No. 62), 12 atoms in the conventional cell
Cell: a = 6.910 Å, b = 4.403 Å, c = 7.725 Å
Tb ×4 at 0.0308 0.2500 0.1813; neighbours 6 Pd at 2.85–3.79 Å, 6 Al at 3.06–3.27 Å, 6 Tb at 3.59–4.40 Å
Al ×4 at 0.1453 0.2500 0.5645; neighbours 4 Pd at 2.59–2.66 Å, 6 Tb at 3.06–3.27 Å
Pd ×4 at 0.2251 0.7500 0.3846; neighbours 4 Al at 2.59–2.66 Å, 6 Tb at 2.85–3.79 Å
Volume 58.8 Å³ per formula unit, formation energy -262 kJ/mol


Crystal structures (±0.05 eV per atom)

### Tb4Pd9Al24
Space group P-1 (No. 2), 37 atoms in the conventional cell
Cell: a = 7.480 Å, b = 7.480 Å, c = 13.090 Å, α = 84.54 °, β = 79.05 °, γ = 60.15 °
Tb ×2 at 0.4376 0.1679 0.1917
Tb ×2 at 0.7682 0.4990 0.1917
Al ×2 at 0.4821 0.8336 0.0548
Al ×2 at 0.0205 0.8333 0.4390
Al ×2 at 0.3533 0.1666 0.4408
Al ×2 at 0.6177 0.1656 0.6683
Al ×2 at 0.0557 0.5063 0.3314
Al ×2 at 0.7298 0.1600 0.3323
Al ×2 at 0.1482 0.4995 0.0550
Al ×2 at 0.8171 0.1677 0.0459
Al ×2 at 0.3134 0.5000 0.5591
Al ×2 at 0.1027 0.1642 0.8163
Al ×2 at 0.3086 0.6299 0.1851
Al ×2 at 0.1032 0.0422 0.1838
Pd ×2 at 0.3867 0.4927 0.3622
Pd ×2 at 0.1713 0.1713 1.0000
Pd ×2 at 0.2945 0.1671 0.6377
Pd ×2 at 0.0464 0.1740 0.3625
Pd ×1 at 0.5000 0.5000 0.0000
Volume 623.6 Å³ per formula unit, formation energy -28.00 eV per formula unit

### TcPdAl2
Space group Fm-3m (No. 225), 16 atoms in the conventional cell
Cell: a = 6.028 Å
Al ×8 at 0.2500 0.2500 0.2500
Tc ×4 at 0.0000 0.5000 0.0000
Pd ×4 at 0.0000 0.0000 0.0000
Volume 54.8 Å³ per formula unit, formation energy -2.64 eV per formula unit

### Ti6Pd7Al16
Space group Fm-3m (No. 225), 116 atoms in the conventional cell
Cell: a = 12.127 Å
Ti ×24 at 0.0000 0.0000 0.1759
Al ×32 at 0.6202 0.6202 0.3798
Al ×32 at 0.8390 0.8390 0.1610
Pd ×4 at 0.0000 0.0000 0.5000
Pd ×24 at 0.7500 0.7500 0.5000
Volume 445.8 Å³ per formula unit, formation energy -19.42 eV per formula unit
*/
4 samples (2 round) and 2 (irregular)
Graduated Cylinder
Masking tape
1. Label each of your 4 specimens using a small piece of masking tape (#1, 2, 3, and 4).
2. List the physical observations (at least five) of each sample. Record your observations below.
Sample #1: Sample #2:
1. ______1. ______
2. ______2. ______
3. ______3. ______
4. ______4. ______
5. ______5. ______
Sample #3: Sample #4:
1. ______1. ______
2. ______2. ______
3. ______3. ______
4. ______4. ______
5. ______5. ______
3. Answer the following question: What are the similarities and differences in these 4 samples?
4. Mass each sample and record your findings (Remember to label correctly!!).
Sample #1: ______
Sample #2: ______
Sample #3: ______
Sample #4: ______
5. Find the volume of each sample using displacement and record your findings below (Remember to label correctly!!).
Sample #1: ______
Sample #2: ______
Sample #3: ______
Sample #4: ______
6. Find the density of each sample using the formula: d=m/v and record your findings below (Remember to label correctly!!).
Sample #1: ______
Sample #2: ______
Sample #3: ______
Sample #4: ______
7. Go to the computer and look up the following web sites: http://webmineral.com/data/Hematite.shtml and www.cleveland-cliffs.com/products/ Find the composition of each sample (Round samples are Taconite and the irregular samples are Hematite). Record your findings below:
Taconite: ______
Hematite: ______
8. Answer the following questions:
· What is similar about the composition of taconite and hematite? ______
· What is different about the composition of taconite and hematite? ______
· Did all of the samples have the same density? Why or why not?? ______
Next comes simulation data. The text continues afterwards.
Relaxed crystal structures (computed, ±3 kJ/mol per atom)

NaCeGa4Se8
Space group Fddd (No. 70), 224 atoms in the conventional cell, origin choice 2
Cell: a = 12.672 Å, b = 20.981 Å, c = 21.018 Å
Na ×16 at 0.1250 0.8781 0.6250; neighbours 8 Se at 3.10–3.24 Å
Ce ×8 at 0.1250 0.1250 0.6250; neighbours 8 Se at 3.09–3.12 Å
Ce ×8 at 0.3750 0.8750 0.3750; neighbours 8 Se at 3.11 Å
Ga ×32 at 0.8743 0.2477 0.5101; neighbours 4 Se at 2.37–2.43 Å
Ga ×32 at 0.8342 0.5003 0.6948; neighbours 4 Se at 2.38–2.43 Å
Se ×32 at 0.2521 0.3375 0.4982; neighbours 2 Ga at 2.41–2.43 Å, 1 Ce at 3.12 Å, 1 Na at 3.20 Å
Se ×32 at 0.4969 0.2516 0.4080; neighbours 2 Ga at 2.37–2.43 Å, 1 Ce at 3.09 Å, 1 Na at 3.10 Å
Se ×32 at 0.9954 0.4129 0.4983; neighbours 2 Ga at 2.42 Å, 1 Ce at 3.11 Å, 1 Na at 3.24 Å
Se ×32 at 0.5154 0.2517 0.5846; neighbours 2 Ga at 2.38–2.43 Å, 1 Na at 3.11 Å, 1 Ce at 3.12 Å
Volume 349.3 Å³ per formula unit, formation energy -1518 kJ/mol

---

CoSbS
Space group Pbca (No. 61), 24 atoms in the conventional cell
Cell: a = 5.814 Å, b = 5.922 Å, c = 11.601 Å
Co ×8 at 0.5136 0.6663 0.3838; neighbours 3 S at 2.28–2.30 Å, 3 Sb at 2.51–2.54 Å
Sb ×8 at 0.6183 0.5505 0.1799; neighbours 1 S at 2.50 Å, 3 Co at 2.51–2.54 Å
S ×8 at 0.1326 0.1895 0.5656; neighbours 3 Co at 2.28–2.30 Å, 1 Sb at 2.50 Å
Volume 49.9 Å³ per formula unit, formation energy -139 kJ/mol

---

Li2V2OF6
Space group P-1 (No. 2), 22 atoms in the conventional cell
Cell: a = 5.371 Å, b = 6.939 Å, c = 8.554 Å, α = 104.93 °, β = 103.05 °, γ = 105.55 °
Li ×2 at 0.5578 0.4535 0.7466; neighbours 4 F at 1.80–1.93 Å
Li ×2 at 0.9453 0.2581 0.6150; neighbours 3 F at 1.84–1.90 Å, 1 O at 1.91 Å
V ×2 at 0.4639 0.9944 0.1799; neighbours 1 O at 1.83 Å, 5 F at 1.86–2.08 Å
V ×2 at 0.0564 0.2077 0.3100; neighbours 1 O at 1.83 Å, 5 F at 1.91–2.07 Å
O ×2 at 0.2446 0.8762 0.6235; neighbours 2 V at 1.83 Å, 1 Li at 1.91 Å
F ×2 at 0.5565 0.2876 0.8774; neighbours 1 Li at 1.80 Å, 1 V at 1.86 Å
F ×2 at 0.8526 0.0591 0.7252; neighbours 1 Li at 1.89 Å, 2 V at 2.01–2.03 Å
F ×2 at 0.2340 0.9264 0.9291; neighbours 3 V at 2.07 Å
F ×2 at 0.6283 0.7446 0.7938; neighbours 1 Li at 1.87 Å, 2 V at 1.97–2.07 Å
F ×2 at 0.8986 0.5132 0.6979; neighbours 2 Li at 1.84–1.93 Å, 1 V at 1.91 Å
F ×2 at 0.2685 0.3164 0.5530; neighbours 2 Li at 1.82–1.90 Å, 1 V at 1.96 Å
Volume 140.7 Å³ per formula unit, formation energy -3185 kJ/mol

Relaxed crystal structures (±1.2 kcal/mol per atom)

Li5Fe6B6O18
Space group Cc (No. 9), 140 atoms in the conventional cell
Cell: a = 15.376 Å, b = 8.924 Å, c = 11.169 Å, β = 115.92 °
Li ×4 at 0.7531 0.2439 0.1687; neighbours 4 O at 1.90–2.02 Å
Li ×4 at 0.1055 0.7572 0.4141; neighbours 4 O at 1.88–2.04 Å
Li ×4 at 0.0889 0.7678 0.6695; neighbours 4 O at 1.87–1.97 Å
Li ×4 at 0.9125 0.7458 0.1562; neighbours 4 O at 1.89–2.04 Å
Li ×4 at 0.9363 0.7433 0.8949; neighbours 4 O at 1.91–2.17 Å
Fe ×4 at 0.0671 0.9055 0.1249; neighbours 5 O at 1.97–2.21 Å
Fe ×4 at 0.9210 0.9093 0.3813; neighbours 5 O at 1.95–2.31 Å
Fe ×4 at 0.7392 0.0916 0.6370; neighbours 5 O at 1.96–2.24 Å
Fe ×4 at 0.6144 0.0908 0.8866; neighbours 5 O at 1.91–2.31 Å
Fe ×4 at 0.9122 0.5842 0.6287; neighbours 5 O at 1.89–2.07 Å
Fe ×4 at 0.7575 0.5658 0.8768; neighbours 5 O at 1.98–2.26 Å
B ×4 at 0.9067 0.0877 0.1323; neighbours 3 O at 1.38 Å
B ×4 at 0.7622 0.0959 0.3774; neighbours 3 O at 1.37–1.39 Å
B ×4 at 0.0711 0.5810 0.1221; neighbours 3 O at 1.37–1.40 Å
B ×4 at 0.9373 0.5781 0.3754; neighbours 3 O at 1.36–1.39 Å
The text goes on here.
· Critical Thinking: (Double Points!!) Why was the density of some of your samples different? What can you conclude about the composition of the sample based on what you know is similar and different in their composition and the differences and similarities of their densities. Be sure to explain your reasoning and include specific data from this lab!! ______